Yes, I know, inception is putting an idea in the head of someone and not precisely recursion, but nowadays is a recursion synonym. And the other option was naming this post “Yo dawg, I heard you like prefabs”.
Unity’s prefabs are instantiable objects. The problem is that these objects can’t be placed inside other objects, without losing the reference to the original object. It would be like a Flash MovieClip, but the main difference is that the MovieClip allows children to maintain their original reference.
Why did this bother us so much? Well, each stage in Okhlos, is composed by four chunks. Each chunk is, in turn, composed of different buildings. And each building is composed of different props and structures.
This is a chunk. The main component of the chunks are buildings, but they can also have other elements like hazards, enemies, props, etc., and some of these can be completely randomized.
The buildings are composed of a main structure and different props, also some other decorations which may be sprites or the like.
Props are the weakest destructible elements. They usually have a small structure and some sprites. The following image will perhaps better illustrate how these things, chunks, buildings and props, fit together.
As you can image by now, when we add this hierarchy to the prefab’s problem you end up with three o four levels of lost references for each chunk or building. At first we simply tried to deal with this without resorting to any kind of nesting of prefabs, but it came at a high price. Basically, we had to redo every chunk and building a couple of times.
What we do now, is use a script we named Building Holder. That script holds a reference to a prefab, and instantiates it on runtime.
[a data listing, not part of this piece]
=====
Polymorphs of SmU2Se5 (computed, ±5 kJ/mol)

a) Pnma, 197.1 Å³ per formula unit, energy above the lowest 30.5 kJ/mol
   Sm: 8 Se at 2.79–3.81 Å
   U: 8 Se at 2.89–3.14 Å
   Se: 2 Sm at 2.92–3.81 Å, 4 U at 2.97–3.02 Å
   Se: 1 Sm at 2.94 Å, 4 U at 3.06–3.14 Å
   Se: 1 Sm at 2.99 Å, 4 U at 3.04–3.07 Å
   Se: 2 Sm at 2.79–2.88 Å, 2 U at 2.89–2.91 Å
b) Pna2_1, 197.6 Å³ per formula unit, energy above the lowest 0.0 kJ/mol
   Sm: 8 Se at 2.96–3.15 Å
   U: 8 Se at 2.78–3.81 Å
   U: 8 Se at 2.95–3.15 Å
   Se: 3 U at 2.78–2.98 Å, 1 Sm at 2.96 Å
   Se: 3 U at 2.78–2.95 Å, 1 Sm at 2.98 Å
   Se: 3 U at 2.97–3.05 Å, 2 Sm at 3.02–3.06 Å
   Se: 3 U at 2.89–3.15 Å, 2 Sm at 3.06–3.15 Å
   Se: 4 U at 2.91–3.81 Å, 2 Sm at 2.99–3.03 Å


Polymorphs of SmVO3 (±7 meV/atom)

1) Pnma, 57.4 Å³ per formula unit, energy above the lowest 0 meV/atom; a = 5.643 Å, b = 7.601 Å, c = 5.348 Å
   Sm (0.438, 0.750, 0.985): 9 O at 2.30–3.15 Å
   V (0.000, 0.500, 0.000): 6 O at 1.98–2.06 Å
   O (0.804, 0.451, 0.300): 2 V at 1.98–2.06 Å, 3 Sm at 2.33–2.66 Å
   O (0.968, 0.250, 0.904): 2 V at 1.98 Å, 3 Sm at 2.30–3.15 Å

2) Pm-3m, 55.9 Å³ per formula unit, energy above the lowest 148 meV/atom; a = 3.823 Å
   Sm (0.500, 0.500, 0.500): 12 O at 2.70 Å
   V (0.000, 0.000, 0.000): 6 O at 1.91 Å
   O (0.500, 0.000, 0.000): 2 V at 1.91 Å, 4 Sm at 2.70 Å


Polymorphs of SmVO4 (±4 kJ/mol)

a) I4_1/a, 73.7 Å³ per formula unit, relative energy 8.1 kJ/mol; a = 5.078 Å, c = 11.434 Å; origin choice 2
   Sm (0.500, 0.750, 0.125): 8 O at 2.41 Å
   V (0.000, 0.250, 0.125): 4 O at 1.72 Å
   O (0.138, 0.502, 0.205): 1 V at 1.72 Å, 2 Sm at 2.41 Å

b) I4_1/amd, 83.4 Å³ per formula unit, relative energy 0.0 kJ/mol; a = 7.243 Å, c = 6.359 Å; origin choice 2
   Sm (0.000, 0.750, 0.125): 8 O at 2.36–2.46 Å
   V (0.000, 0.250, 0.375): 4 O at 1.71 Å
   O (0.000, 0.069, 0.203): 1 V at 1.71 Å, 2 Sm at 2.36–2.46 Å
=====
This reference points to an object of GameObject type, thus it can be either a GameObject in the scene or a prefab. What we found out when we started using this was that if the reference pointed to itself, when we hit apply, it stored a reference to the Game Object in the scene, not to the actual prefab.
You can see it (kinda) more clearly here:
The green line shows how the reference points to the Project view (to the actual prefab). The red line shows the object in the Hierarchy view (which is the scene view, what we don’t want to happen). And the blue lines show the objects’ structure (chunk, building, prop).
To set the reference point to actual prefab and not the instance is fundamental to be able to modify a building without having to modify its instance in each chunk (or to put it in other words, to be able to modify a building once instead of gazillion times) but luckily we now how to do it.
Finally, a few screenshots showing some chunks together:
And closing up this week, a tree destruction .gif!
Nice work, looking forward to seeing more!
Looks fun, watching.
This is so fantastic. Love the Greek and the game font, art is very cohesive.
Thanks for going into detail on the prefab system. I plan on learning Unity very soon and these articles are quite helpful.